Input:
## Conformers of C=C(C(C)C)[C@H](/C=N/O)c1nc(S(C)(=O)=O)n[nH]1, computed (isolated molecules, atoms numbered as in the SMILES, hydrogens last, from a machine-learned potential, ±0.1 kcal/mol)

| conformer | shape | ΔE (kcal/mol) |
| --- | --- | --- |
| 1 | C1-C2-C3-C4 -107°; C1-C2-C6-C7 32°; C2-C6-C7-N8 -108°; C7-N8-O9-H30 178°; C2-C6-C10-N11 -75°; hydrogen bond N18-H···N8 2.15 Å | 0.00 |
| 2 | C1-C2-C3-C4 -107°; C1-C2-C6-C7 32°; C2-C6-C7-N8 -108°; C7-N8-O9-H30 178°; C2-C6-C10-N11 -78°; hydrogen bond N18-H···N8 2.18 Å | 0.24 |
| 3 | C1-C2-C3-C4 -83°; C1-C2-C6-C7 -108°; C2-C6-C7-N8 -105°; C7-N8-O9-H30 177°; C2-C6-C10-N11 -76°; hydrogen bond N18-H···N8 2.15 Å | 0.73 |
| 4 | C1-C2-C3-C4 -63°; C1-C2-C6-C7 -107°; C2-C6-C7-N8 -115°; C7-N8-O9-H30 180°; C2-C6-C10-N11 -60°; hydrogen bond N18-H···N8 2.10 Å | 0.79 |
| 5 | C1-C2-C3-C4 -69°; C1-C2-C6-C7 -106°; C2-C6-C7-N8 -112°; C7-N8-O9-H30 179°; C2-C6-C10-N11 -64°; hydrogen bond N18-H···N8 2.09 Å | 0.80 |

* * *

Isomers, calculated (gas phase, 298.15 K)

C5H11N3O (±0.8 kJ/mol)

isomer: ΔH relative to the lowest isomer listed (kJ/mol)
N[C@@H]1NCC[C@@H]1/C=N\O: 4.2
N[C@@H]1NCC[C@@H]1/C=N/O: 2.2
N[C@@H]1NCC[C@H]1/C=N\O: 1.8
N[C@@H]1NCC[C@H]1/C=N/O: 0.0

C19H33N3OSi (±4 kJ/mol)

CC(C)(C)[C@@]1(N)Cc2nc([Si](C)(C)C)cc(CNC3CCC3)c2O1: 74.2
CC(C)(C[Si](C)(C)C)C1(NC(=O)c2ncccn2)CCCCCC1: 0.0

C6H10S (±0.7 kJ/mol)

C=CCS/C=C/C: 1.3
C=CCS/C=C\C: 0.0

C11H25N3O (±3 kJ/mol)

CN[C@@H]1NC[C@@H](C[C@H](C)O)[C@@]1(C)N(C)C: 53.6
CC(C)C[C@@H](C(=O)NCN(C)C)N(C)C: 0.0

C17H32N2O (±1.3 kJ/mol)

O[C@@H]1C[C@@H](C[C@H]2CCCNCC2)N[C@@H]2CCCCC[C@@H]12: 11.6
O[C@@H]1C[C@@H](C[C@@H]2CCCNCC2)N[C@@H]2CCCCC[C@@H]12: 11.2
O[C@@H]1C[C@@H](C[C@@H]2CCCNCC2)N[C@H]2CCCCC[C@H]12: 6.6
O[C@@H]1C[C@H](C[C@@H]2CCCNCC2)N[C@@H]2CCCCC[C@@H]12: 0.0

C12H16F2N2O3S (±4 kJ/mol)

CNNc1c(CC(F)F)ccc(S(C)(=O)=O)c1CC=O: 175.1
O[C@@H](c1nsc(C(F)F)n1)[C@@H]1C[C@H]2OCCC[C@H]2CO1: 64.8
CC(=O)N(c1c(C)[nH]c2c1CCC2)C(F)(F)S(C)(=O)=O: 59.3
CCC(F)(F)[C@@H](CC(C)=O)c1cncnc1S(C)(=O)=O: 43.0
CCO[C@@]1(C(F)F)CC[C@@H](C(=O)Oc2nsc(C)n2)C1: 0.0

C2H6FNS (±1 kJ/mol)

NCSCF: 54.5
FCNCS: 44.4
N[C@@H](F)CS: 0.0

C7H12O2S (±0.8 kJ/mol)

O=C(O)[C@@H]1CCC[C@@H](S)C1: 1.1
O=C(O)[C@@H]1CCC[C@H](S)C1: 0.0

* * *

# Reaction enthalpies from bond strengths, computed (isolated molecules, 298.15 K, bond dissociation enthalpies in kJ/mol, machine-learned potential, ±2 kJ/mol)

CC(=O)C(=O)C1CO1 + bromine (BrBr) → bromooxirane (BrC1CO1) + CC(=O)C(=O)Br: ΔH -30.3 kJ/mol
  broken: C-C in CC(=O)C(=O)C1CO1 361.9, Br-Br in bromine (BrBr) 192.5
  formed: C-Br in bromooxirane (BrC1CO1) 310.6, C-Br in CC(=O)C(=O)Br 274.1

CC(=O)C(=O)C=O + hydrogen bromide (Br) → bromomethane (CBr) + O=CC(=O)C=O: ΔH 59.5 kJ/mol
  broken: C-C in CC(=O)C(=O)C=O 319.6, Br-H in hydrogen bromide (Br) 364.7
  formed: C-Br in bromomethane (CBr) 293.5, C-H in O=CC(=O)C=O 331.3

CC(=O)C(=O)CC#N + hydrogen peroxide (OO) → CC(=O)C(=O)CO + N#CO: ΔH -188.5 kJ/mol
  broken: C-C in CC(=O)C(=O)CC#N 459.8, O-O in hydrogen peroxide (OO) 209.5
  formed: C-O in CC(=O)C(=O)CO 365.9, C-O in N#CO 491.9

CC(=O)C(=O)CF + ammonia (N) → methylamine (CN) + O=CC(=O)CF: ΔH 83.8 kJ/mol
  broken: C-C in CC(=O)C(=O)CF 352.5, N-H in ammonia (N) 448.6
  formed: C-N in methylamine (CN) 352.4, C-H in O=CC(=O)CF 364.9

To do:
How many lines before this contain "hydrogen"?

Result:
10

Picture-in-Picture: view a participants video in a hovering video on top of your screen.Do Not Disturb Mode: remain focused muting all Meet sounds, and hiding new comments and participant pop-ups.Remove All: remove all participants in a Meet with a single click (see FAQ below for more details).Mute All: mute all participants in a Meet with a single click (see FAQ below for more details).Auto Deny New Entrants: automatically denies all new entrants (see FAQ below for more details).Auto Admit New Entrants: automatically admit all new entrants (see FAQ below for more details).Mirror Videos: mirror all videos in the Meet.Toggle Bottom Bar: toggle the bottom control bar to appear or disappear.Meeting Timer: displays a meeting timer in top menu bar.Quick Emoji Reactions: adds quick emoji shortcuts to the chat window.Find Active Meet Tab: click the extension icon to find the active Meet tab.Speaker Highlight: adds a colored border around speaking participants.Auto-Unmute: stop others from muting your mic.Meet Attendance: collect attendance of participants / students who attended your meeting and export to a CSV.Sort Participant List: adds toggle to sort the participant list by last name.Auto Record: automatically start recording the Meet when you join (requires Google Workspace plan).Participant Video Style: show or hide participant names and speaking icons.Pin Bottom Bar: pins the control bar to the bottom of the screen.Auto Video Off: set video to off on join.Auto Mute: auto mute microphone on join.Auto Captions: automatically enable captions on calls.Set Background Color: set custom background color for your Meet.Quick Start: quickly start a new Google Meet with the click of a button.Open Meet links in desktop app: automatically open Google Calendar Meet links directly in our Google Meet desktop app.Always Play Chimes: always hear chime sounds when participants join and leave, or a when a new chat message is received.Leave Confirmation: asks to confirm when you try to leave a meeting.Return to home screen on leave: automatically returns you to the Meet home screen after leaving a Meet.Quick Leave: quickly leave a hangout by pressing Shift + K.Auto Join with Participants: automatically join the Meet only if participants are present.Auto Join: skip the join screen and get straight to the meeting.Push to Talk: quickly mute and unmute yourself with the press of a key.Join over 300,000 remote workers who are using Meet Enhancement Suite to make their work from home lives easier.